- March 6, 2025
Chanie Bukiet pulled out a piece of paper with a black-and-white architectural sketch of buildings on their five-acre property on Lorraine Road.
“This is a dream put on paper,” Bukiet said.
It visualizes the aspirations she and her husband, Rabbi Mendy Bukiet, have for the Chabad of Bradenton and Lakewood Ranch property, located at 5712 Lorraine Road.
Chabad holds services and educational programming at the site, which also houses a storage building and the family’s home. Eventually it will hold a new temple, a youth center, a hospitality house for guests of Chabad and a mikvah, a ritual bath used by married Jewish women for cleansing as a symbol of rebirth and renewal.
Plans for the mikvah, specifically, are first on their project plans, and the Bukiets are waiting to complete the permitting process with Manatee County. It will take about four months to build.
The piece is interrupted here by numbers from a calculation:
/*
## Crystal structure (calculated, ±1.2 kcal/mol per atom)

Mg2Ag
Space group Cmcm (No. 63), 12 atoms in the conventional cell
Cell: a = 3.381 Å, b = 14.299 Å, c = 4.758 Å
Mg ×4 at 0.5000 0.7638 0.2500
Mg ×4 at 0.0000 0.5765 0.2500
Ag ×4 at 0.0000 0.9178 0.2500
Volume 57.5 Å³ per formula unit, formation energy -8 kcal/mol

---

## Crystal structure (±0.05 eV/atom)

### MgAg2
Space group Cmcm (No. 63), 12 atoms in the conventional cell
Cell: a = 3.941 Å, b = 12.610 Å, c = 4.171 Å
Mg ×4; neighbours 10 Ag at 2.81–2.93 Å, 2 Mg at 3.12 Å
Ag ×4; neighbours 4 Mg at 2.81–2.88 Å, 8 Ag at 2.87–3.00 Å
Ag ×4; neighbours 6 Mg at 2.87–2.93 Å, 6 Ag at 2.90–3.00 Å
Volume 51.8 Å³ per formula unit, formation energy -0.151 eV/atom
*/
“For a Jewish community, a mikvah is probably one of the most important things you can have,” Chanie Bukiet said, noting it also demonstrates the importance of women in the family. “It’s a spa-like experience. We really want (women) to feel pampered and respected in (their) role.”
Rabbi Mendy Bukiet, director of Chabad of Bradenton and Lakewood Ranch, said the mikvah is a cornerstone of the community and will bring blessings to all those involved with it.
The structure is awaiting permit approval from Manatee County, and Chabad has plans to begin construction in the spring. Chabad has raised 48% of its $415,000 budget. It hopes the remainder will come after construction begins.
“Everything is ready,” Chanie Bukiet said. “We’re just waiting on permits.”
The mikvah building will have a preparation room with a bathtub and shower and a separate room for the mikvah itself. According to Judaism, the mikvah must hold at least 200 gallons of natural water, so Chabad has worked with experts on the design, which essentially will have two tubs. An underground tub will hold rainwater collected on property, while the tub above and used by women will be chlorinated and purified.
The structure housing the mikvah will be larger to accommodate a separate hospitality area to be used by visitors to Chabad who wish to stay overnight on campus. Chanie Bukiet said that space will be built out as funding becomes available.
The Bukiets hope the entire property will be finished over the next five to 10 years, but each project will be contingent on funding, as the Chabad runs on donations. It total, improvements are estimated at $4 million.
“God knows when,” Chanie Bukiet said of the timeline. “We could use it now. We have hundreds of people for the High Holiday and most of the bigger programs we’re too full.”
Ultimately, the Bukiets want the Jewish community at large to feel at ease on Chabad’s campus and want it to be a place of comfort and welcoming.
(numbers from a calculation from elsewhere)
'''
Crystal structure (computed, from a machine-learned potential, ±3 kJ/mol per atom)

Li3Cu5O8
Space group P-1 (No. 2), 16 atoms in the conventional cell
Cell: a = 5.761 Å, b = 5.772 Å, c = 5.802 Å, α = 119.07 °, β = 91.79 °, γ = 118.32 °
Li ×1; neighbours 6 O at 2.04–2.18 Å
Li ×1; neighbours 6 O at 2.06–2.17 Å
Li ×1; neighbours 6 O at 2.06–2.17 Å
Cu ×1; neighbours 6 O at 1.91–2.28 Å
Cu ×1; neighbours 6 O at 1.90–2.25 Å
Cu ×1; neighbours 6 O at 1.99–2.01 Å
Cu ×1; neighbours 6 O at 1.99–2.01 Å
Cu ×1; neighbours 6 O at 1.98–2.01 Å
O ×2; neighbours 3 Cu at 1.99–2.01 Å, 3 Li at 2.04–2.17 Å
O ×2; neighbours 4 Cu at 1.90–2.28 Å, 2 Li at 2.06–2.17 Å
O ×2; neighbours 4 Cu at 2.00–2.03 Å, 2 Li at 2.14–2.17 Å
O ×2; neighbours 4 Cu at 1.91–2.25 Å, 2 Li at 2.06–2.18 Å
Volume 139.6 Å³ per formula unit, formation energy -1654 kJ/mol

* * *

Crystal structures (±0.03 eV/atom)

LiCuO
Space group F-43m (No. 216), 12 atoms in the conventional cell
Cell: a = 4.877 Å
Li ×4; neighbours 4 O at 2.11 Å
Cu ×4; neighbours 4 O at 2.11 Å
O ×4; neighbours 4 Li at 2.11 Å, 4 Cu at 2.11 Å
Volume 29.0 Å³ per formula unit, formation energy -1.012 eV/atom
Same arrangement of atoms: BaBrCl

LiCu3O3
Space group I4/mmm (No. 139), 56 atoms in the conventional cell
Cell: a = 3.934 Å, c = 35.185 Å
Li ×4; neighbours 5 O at 2.00–2.11 Å
Li ×4; neighbours 5 O at 2.00–2.17 Å
Cu ×8; neighbours 2 O at 1.86 Å
Cu ×4; neighbours 4 O at 1.97 Å
Cu ×4; neighbours 4 O at 1.97 Å
Cu ×4; neighbours 5 O at 1.97–2.45 Å
Cu ×4; neighbours 4 O at 1.97 Å
O ×8; neighbours 3 Cu at 1.86–1.97 Å, 2 Li at 2.00 Å
O ×8; neighbours 3 Cu at 1.86–1.97 Å, 2 Li at 2.00 Å
O ×2; neighbours 6 Cu at 1.97–2.45 Å
O ×4; neighbours 4 Cu at 1.97 Å, 1 Li at 2.11 Å
O ×2; neighbours 4 Cu at 1.97 Å, 2 Li at 2.17 Å
Volume 68.1 Å³ per formula unit, formation energy -1.025 eV/atom

Li7Cu6O12
Space group P1 (No. 1), 25 atoms in the conventional cell
Cell: a = 5.125 Å, b = 6.686 Å, c = 8.002 Å, α = 107.82 °, β = 101.42 °, γ = 98.32 °
Li ×1; neighbours 4 O at 1.89–2.15 Å
Li ×1; neighbours 4 O at 1.97–2.11 Å
Li ×1; neighbours 4 O at 1.89–2.01 Å
Li ×1; neighbours 5 O at 1.93–2.41 Å
Li ×1; neighbours 5 O at 1.91–2.44 Å
Li ×1; neighbours 5 O at 1.93–2.33 Å
Li ×1; neighbours 5 O at 1.92–2.47 Å
Cu ×1; neighbours 4 O at 1.92–1.98 Å
Cu ×1; neighbours 4 O at 1.81–1.84 Å
Cu ×1; neighbours 4 O at 1.81–1.85 Å
Cu ×1; neighbours 4 O at 1.82–1.84 Å
Cu ×1; neighbours 4 O at 1.81–1.83 Å
Cu ×1; neighbours 4 O at 1.81–1.84 Å
O ×1; neighbours 2 Cu at 1.83 Å, 3 Li at 1.89–2.47 Å
O ×1; neighbours 2 Cu at 1.83–1.98 Å, 4 Li at 1.96–2.33 Å
O ×1; neighbours 2 Cu at 1.81 Å, 1 Li at 1.93 Å
O ×1; neighbours 2 Cu at 1.81–1.83 Å, 2 Li at 1.92–1.96 Å
O ×1; neighbours 2 Cu at 1.83 Å, 3 Li at 1.95–2.41 Å
O ×1; neighbours 2 Cu at 1.82–1.92 Å, 3 Li at 1.93–1.96 Å
O ×1; neighbours 2 Cu at 1.83–1.84 Å, 3 Li at 1.93–2.44 Å
O ×1; neighbours 2 Cu at 1.82–1.92 Å, 3 Li at 1.89–1.98 Å
O ×1; neighbours 2 Cu at 1.82 Å, 3 Li at 1.91–2.18 Å
O ×1; neighbours 2 Cu at 1.84 Å, 3 Li at 2.00–2.12 Å
O ×1; neighbours 2 Cu at 1.81–1.82 Å, 2 Li at 1.94–2.09 Å
O ×1; neighbours 2 Cu at 1.81–1.93 Å, 2 Li at 1.92–1.98 Å
Volume 249.6 Å³ per formula unit, formation energy -1.311 eV/atom

Li4Cu3O6
Space group P1 (No. 1), 26 atoms in the conventional cell
Cell: a = 6.452 Å, b = 6.456 Å, c = 7.229 Å, α = 69.01 °, β = 68.28 °, γ = 78.68 °
Li ×1; neighbours 5 O at 2.00–2.28 Å
Li ×1; neighbours 4 O at 1.89–2.02 Å
Li ×1; neighbours 5 O at 1.99–2.19 Å
Li ×1; neighbours 4 O at 1.87–2.00 Å
'''
Back to the text.
“Our community is our home,” Chanie Bukiet said.